A FALSETTO VOICE.Herbert Buckingham Khaury born April 12, 1932 and died November 30, 1996 at the age of 64 of a heart attack during a performance.The song "Tiptoe through the tulip... moreA FALSETTO VOICE.Herbert Buckingham Khaury born April 12, 1932 and died November 30, 1996 at the age of 64 of a heart attack during a performance.The song "Tiptoe through the tulips" was written in 1929. Somewhere along the line in his career Herb chose it to display his unique schtick.Does everyone have a schtick gimmick hook? Something singular that makes him/her stand out from the crowd?
We see the videos with our own eyes. This current cop will walk too? He presses his knee on the neck of the prone vic and keeps it there for how long again? Staring straight at the... moreWe see the videos with our own eyes. This current cop will walk too? He presses his knee on the neck of the prone vic and keeps it there for how long again? Staring straight at the filming of it as if in defiance of the camera?Death by knee in neck. Must be very PAINFUL having the life crushed out of you like that.
Pasted in at this point: calculated results
# Crystal structure (calculated, from a machine-learned potential, ±0.05 eV/atom)

### PtH8O6
Space group Cc (No. 9), 60 atoms in the conventional cell
Cell: a = 8.167 Å, b = 7.384 Å, c = 7.222 Å, β = 92.93 °
H ×4 at 0.7488 0.6260 0.8414; neighbours 1 O at 1.02 Å
H ×4 at 0.1902 0.3335 0.8461; neighbours 1 O at 1.00 Å
H ×4 at 0.2447 0.6256 0.6531; neighbours 1 O at 1.06 Å
H ×4 at 0.9277 0.1836 0.7388; neighbours 1 O at 0.98 Å
H ×4 at 0.8127 0.5643 0.0935; neighbours 1 O at 0.97 Å
H ×4 at 0.0488 0.5132 0.5085; neighbours 1 O at 0.99 Å
H ×4 at 0.0128 0.9472 0.9808; neighbours 1 O at 0.99 Å
H ×4 at 0.9942 0.8380 0.7067; neighbours 1 O at 0.99 Å
Pt ×4 at 0.2500 0.2588 0.5056; neighbours 6 O at 1.99–2.00 Å
O ×4 at 0.1849 0.2221 0.7662; neighbours 2 H at 1.00–1.02 Å, 1 Pt at 2.00 Å
O ×4 at 0.8119 0.2155 0.7427; neighbours 2 H at 0.98–1.06 Å, 1 Pt at 2.00 Å
O ×4 at 0.8357 0.4924 0.9852; neighbours 1 H at 0.97 Å, 1 Pt at 1.99 Å
O ×4 at 0.1698 0.5149 0.5106; neighbours 1 H at 0.99 Å, 1 Pt at 2.00 Å
O ×4 at 0.0242 0.8235 0.9310; neighbours 1 H at 0.99 Å, 1 Pt at 1.99 Å
O ×4 at 0.9752 0.8478 0.5705; neighbours 1 H at 0.99 Å, 1 Pt at 1.99 Å
Volume 108.7 Å³ per formula unit, formation energy -0.946 eV/atom

* * *

# Relaxed crystal structures (calculated, ±5 kJ/mol per atom)

IrIn3
Space group Pnma (No. 62), 16 atoms in the conventional cell
Cell: a = 7.378 Å, b = 8.292 Å, c = 5.278 Å
In ×8 at 0.3309 0.5531 0.6353
In ×4 at 0.4920 0.7500 0.0830
Ir ×4 at 0.3714 0.2500 0.4359
Volume 80.7 Å³ per formula unit, formation energy -100 kJ/mol

LiBeH8CNOF4
Space group P2_1/c (No. 14), 68 atoms in the conventional cell
Cell: a = 12.363 Å, b = 4.778 Å, c = 9.914 Å, β = 99.83 °
Li ×4 at 0.0057 0.6786 0.3515
Be ×4 at 0.1294 0.8183 0.6221
H ×4 at 0.4037 0.2522 0.4271
H ×4 at 0.3466 0.0477 0.5473
H ×4 at 0.7787 0.5991 0.6693
H ×4 at 0.3380 0.4193 0.5514
H ×4 at 0.2243 0.0518 0.3314
H ×4 at 0.1686 0.2262 0.4486
H ×4 at 0.5144 0.0980 0.7405
H ×4 at 0.6229 0.2649 0.7435
C ×4 at 0.3376 0.2371 0.4860
N ×4 at 0.2307 0.2724 0.8921
O ×4 at 0.5437 0.2802 0.7200
F ×4 at 0.8694 0.2960 0.5210
F ×4 at 0.7648 0.2469 0.2745
F ×4 at 0.9697 0.3062 0.3183
F ×4 at 0.1162 0.3599 0.1142
Volume 144.3 Å³ per formula unit, formation energy -2551 kJ/mol
Know how diamonds are formed? They take INTENSE HEAT AND INTENSE PRESSURE.How long does it take from inception toi diamond?1 BILLION to 3.3. BILLION YEARS.Do they know that? If so ... moreKnow how diamonds are formed? They take INTENSE HEAT AND INTENSE PRESSURE.How long does it take from inception toi diamond?1 BILLION to 3.3. BILLION YEARS.Do they know that? If so they are either hypocrites or they'd better get rid of those diamonds.You can't have it both ways. Either or. Which is it?
Unless of course they are baldfaced LIARS.They Should never go near anything scientific. Produced by science. Endorsed by scientists. Never never ever ever ever.How many are balda*... moreUnless of course they are baldfaced LIARS.They Should never go near anything scientific. Produced by science. Endorsed by scientists. Never never ever ever ever.How many are balda** jackfaced LIARS? They PREACH anti science but secretly see doctors for their conditions and use prescription meds too to two tutu? No one knows that about them. They DARE NOT admit it.What kind of anti-science is that? It isn't. Patent bullsh** is what it is. Full of it aren't they?
The text is interrupted here by a table of results:
=====
# Relaxed crystal structures (calculated, ±0.7 kcal/mol per atom)

Fe2SiO4
Space group Imma (No. 74), 28 atoms in the conventional cell
Cell: a = 5.526 Å, b = 6.380 Å, c = 7.532 Å
Fe ×4; neighbours 6 O at 1.99–2.42 Å
Fe ×4; neighbours 6 O at 2.00–2.07 Å
Si ×4; neighbours 6 O at 1.78–1.84 Å
O ×8; neighbours 1 Si at 1.78 Å, 3 Fe at 1.99–2.07 Å
O ×8; neighbours 2 Si at 1.84 Å, 3 Fe at 2.00–2.42 Å
Volume 66.4 Å³ per formula unit, formation energy -296 kcal/mol

CS5
Space group P1 (No. 1), 48 atoms in the conventional cell
Cell: a = 7.861 Å, b = 8.218 Å, c = 18.925 Å, α = 88.73 °, β = 80.52 °, γ = 88.42 °
C ×1; neighbours 1 S at 1.53 Å
C ×1; neighbours 1 S at 1.53 Å
C ×1; neighbours 1 C at 1.37 Å, 2 S at 1.74 Å
C ×1; neighbours 1 C at 1.37 Å, 2 S at 1.74 Å
C ×1; neighbours 2 S at 1.67 Å
C ×1; neighbours 2 S at 1.67 Å
C ×1; neighbours 1 S at 1.53 Å
C ×1; neighbours 1 S at 1.54 Å
S ×1; neighbours 2 S at 2.06 Å
S ×1; neighbours 2 S at 2.06 Å
S ×1; neighbours 2 S at 2.06 Å
S ×1; neighbours 2 S at 2.05 Å
S ×1; neighbours 2 S at 2.06 Å
S ×1; neighbours 2 S at 2.05 Å
S ×1; neighbours 2 S at 2.05 Å
S ×1; neighbours 2 S at 2.05 Å
S ×1; neighbours 2 S at 2.05 Å
S ×1; neighbours 2 S at 2.05 Å
S ×1; neighbours 2 S at 2.06 Å
S ×1; neighbours 2 S at 2.06 Å
S ×1; neighbours 2 S at 2.05 Å
S ×1; neighbours 2 S at 2.05 Å
S ×1; neighbours 2 S at 2.05 Å
S ×1; neighbours 2 S at 2.05 Å
S ×1; neighbours 2 S at 2.06 Å
S ×1; neighbours 2 S at 2.06 Å
S ×1; neighbours 2 S at 2.06 Å
S ×1; neighbours 2 S at 2.05 Å
S ×1; neighbours 2 S at 2.06 Å
S ×1; neighbours 2 S at 2.05 Å
S ×1; neighbours 2 S at 2.05 Å
S ×1; neighbours 2 S at 2.05 Å
S ×1; neighbours 2 S at 2.05 Å
S ×1; neighbours 2 S at 2.05 Å
S ×1; neighbours 2 S at 2.06 Å
S ×1; neighbours 2 S at 2.06 Å
S ×1; neighbours 2 S at 2.06 Å
S ×1; neighbours 2 S at 2.06 Å
S ×1; neighbours 2 S at 2.05 Å
S ×1; neighbours 2 S at 2.05 Å
S ×1; neighbours 1 C at 1.54 Å
S ×1; neighbours 1 C at 1.53 Å
S ×1; neighbours 2 C at 1.68–1.74 Å
S ×1; neighbours 2 C at 1.68–1.74 Å
S ×1; neighbours 1 C at 1.53 Å
S ×1; neighbours 1 C at 1.53 Å
S ×1; neighbours 2 C at 1.67–1.74 Å
S ×1; neighbours 2 C at 1.67–1.74 Å
Volume 150.6 Å³ per formula unit, formation energy 50 kcal/mol

InI4
Space group P-1 (No. 2), 30 atoms in the conventional cell
Cell: a = 11.080 Å, b = 11.098 Å, c = 13.074 Å, α = 108.52 °, β = 92.33 °, γ = 118.52 °
In ×2; neighbours 6 I at 2.67–3.87 Å
In ×2; neighbours 4 I at 2.66–2.84 Å
In ×2; neighbours 5 I at 2.67–3.41 Å
I ×2; neighbours 2 I at 2.86–2.95 Å, 1 In at 3.87 Å
I ×2; neighbours 1 In at 2.81 Å, 1 I at 3.26 Å
I ×2; neighbours 2 In at 2.69–3.41 Å
I ×2; neighbours 1 In at 2.66 Å
I ×2; neighbours 1 In at 2.80 Å, 1 I at 3.26 Å
I ×2; neighbours 1 In at 2.67 Å
I ×2; neighbours 1 In at 2.67 Å
I ×2; neighbours 1 In at 2.66 Å
I ×2; neighbours 1 In at 2.84 Å, 1 I at 2.95 Å
I ×2; neighbours 1 In at 2.82 Å, 1 I at 2.86 Å
I ×2; neighbours 2 In at 2.81–2.92 Å
I ×2; neighbours 2 In at 2.69–3.85 Å
Volume 217.2 Å³ per formula unit, formation energy -45 kcal/mol

C
Space group I4/mmm (No. 139), 4 atoms in the conventional cell
Cell: a = 4.777 Å, c = 2.571 Å
C ×4; neighbours 2 C at 1.23–1.34 Å
Volume 14.7 Å³ per formula unit, formation energy 25 kcal/mol

* * *

# Polymorphs of Mg6MnNbO8 (calculated, machine-learned potential, ±2 kcal/mol)

1) Amm2, 156.5 Å³ per formula unit, energy above the lowest 0.0 kcal/mol; a = 8.581 Å, b = 6.083 Å, c = 5.994 Å
   Mg: 6 O at 2.05–2.21 Å
   Mn: 6 O at 2.10–2.23 Å, 1 Nb at 2.65 Å
=====
Many pithy versesLittle boxes on the hillsideLittle boxes made of ticky tackyAnd they all look the sameLittle people in the boxes Little people made of ticky tackyAnd they al... moreMany pithy versesLittle boxes on the hillsideLittle boxes made of ticky tackyAnd they all look the sameLittle people in the boxes Little people made of ticky tackyAnd they all look the sameGoogle it! You FOOTOO folks are gonna LOVE the he** out of it unless you already have it memorized!
One cannot logically reasonably sensibly rationally discuss anything with know-it-alls. They know it all so there is no use or sense in even trying.Here's to all the know-it-alls! ... moreOne cannot logically reasonably sensibly rationally discuss anything with know-it-alls. They know it all so there is no use or sense in even trying.Here's to all the know-it-alls! May you wave in peace. With someone there to hold your hand as you lay dying other than the hand of a stranger.
Which comes first?Which is the MOST IMPORTANT?He can't be in court facing 30 lawsuits simultaneously. Or 50. Or 100. Can he?Who or how does the prioriizing get decided?Who should g... moreWhich comes first?Which is the MOST IMPORTANT?He can't be in court facing 30 lawsuits simultaneously. Or 50. Or 100. Can he?Who or how does the prioriizing get decided?Who should get first crack at the FOOTOO legally in your opinion? Why exactly?
What if it were all true?You are existing in a pod hanging somewhere in a limbo with billions of other pods.What is controlling it? What/who is in charge of it? Is there a script f... moreWhat if it were all true?You are existing in a pod hanging somewhere in a limbo with billions of other pods.What is controlling it? What/who is in charge of it? Is there a script for it in its entirety? A cataclysmic end where all pods wake up to see their actual reality or a scenario where all pods blow up in an Armageddon...FADE TO BLACK. XXXWhat the mind can conceive it can achieve. Thinking makes it so. We draw to us what we focus on.There are more things in heaven and earth than are dreamt of in your philosophy. GOD moves in mysterious ways HIS wonders to perform.Are you a butterfly dreaming you are "human"? Ever dream you were a butterfly?What is REALITY anyway? Some physicists tell us we create our own reality. If we create it we can destroy it uncreate it can't we? Is that what we are doing currently? Tearing down? Destroying? Obliterating? Fracturing? Smashing? Going to the DARK SIDE or he** or whatever you call it? DEVIL WINS? EVIL REIGNS? GOD WEEPS? less